Monday, March 04, 2013

Residency work hours revisited

What do residency program directors and residents think about the restricted work hours that were put into effect in 2011?  They don't like them.  Should we care what they think?

The New England Journal of Medicine reports on a survey of residency program directors.  Main conclusions:

Program directors reported that many aspects of training and patient care have been unchanged by the 2011 regulations, including resident supervision (62.0%), patient safety (57.0%), balance of service and education (60.9%), scores on in-service exams (73.6%), and fatigue (54.4%). Perceived quality of life for residents was the sole area identified by a plurality of respondents (49.5%) as having improved. Meanwhile, a negative effect was reported for resident education (64.8%), preparedness for senior roles (73.2%), and “ownership” of patients (78.6%); respondents also noted diminished continuity of care (82.0%) and increased frequency of handoffs (88.0%). Most program directors reported an increase in their own workload (73.8%), as well as increased utilization of physician extenders, such as nurse practitioners and physician assistants (61.4%). Finally, less than half the program directors (42.7%) reported that their residents are “always” compliant with duty-hour regulations.

In a previous survey of residents themselves, notes Kaiser Health News,

Unrelated to the piece above, simulation data:
+++
Enthalpies of homolysis of N#Cc1ccc(CN)[nH]1 (calculated, gas phase, 298.15 K, ±0.5 kcal/mol):

bond	radicals formed	enthalpy of homolysis (kcal/mol)
C-C	[C]#N + NCc1cc[c][nH]1	142.1
C-H	N#Cc1[c]cc(CN)[nH]1 + hydrogen atom, [H]	120.2
C-H	N#Cc1c[c]c(CN)[nH]1 + hydrogen atom, [H]	119.9
C-C	N#Cc1cc[c][nH]1 + [CH2]N	105.9
N-H	N#Cc1ccc(C[NH])[nH]1 + hydrogen atom, [H]	100.5
N-H	N#CC1=CC=C(CN)[N]1 + hydrogen atom, [H]	95.1
C-H	N#Cc1ccc([CH]N)[nH]1 + hydrogen atom, [H]	82.2
C-N	[CH2]c1ccc(C#N)[nH]1 + amino radical, [NH2]	72.7
+++
The piece goes on here.

The residents themselves also [had] negative views of the changes.  A similar survey of 6,201 residents published in NEJM in June found that while 62 percent felt that quality of life had improved for interns, half reported that quality of life had gotten worse for senior residents, who were picking up the slack. Meanwhile, 41 percent reported that the quality of their education had gotten worse, and 48 percent disapproved of the rule changes.

What are we to make of this?  One observer on the National Patient Safety Foundation listserv said:

I was dismayed by this when I saw it. Then I remembered that this was an opinion survey. It is interesting, though, that residents and interns have so little regard for (and insight into) their own human limitations due to fatigue. They have already been socialized into the wonderful world of medicine, where everyone thinks she or he is superman, able to leap tall shifts in a single bound. Of course, nurses feel that way too. Most would rather work fewer longer shifts rather than more shorter shifts, even when confronted with evidence that the latter is safer.

Before we reach conclusions, it might be good to look at the science.  I recall a talk years ago by Charles Czeisler, the chief of the division of sleep medicine at Brigham and Women's Hospital.  He certainly made the point that an extended periods without sleep are dangerous (for patients, the residents themselves, and traffic accident victims as residents drove home).  But here's the thing:  I may remember this wrong, but I thought part of conclusion was that the pattern of sleep-and-awake mattered a lot--in terms of attentiveness--not so much the total number of hours of sleep that one got during a week.  If so, the prohibitions set forth by the ACGME may be mis-designed.

But, there is one thing for sure, as noted by the observer above:  Residents will never believe that any set of rules is good for them or their patients.  They are tricked by their own cognitive errors and imbued with a deep cultural prejudice into believing that they can "handle" anything that comes before them. In that regard, the medical education system has failed them.


  1. I think the issue is even more complicated than you describe. We have reasonable survey data that show that our graduates are not as comfortable/confident about their clinical skills as they once were, particularly in the procedural specialties. And there has been considerable difficulty in demonstrating that quality of care has improved because of duty hours. Sure, this may be one of those items, like parachutes, for which we say we don’t have to prove that it works given the experimental studies on sleep deprivation; the relevance of some of those studies may be questionable, however, if one adds in what I call “strategic napping” (which I use during my night shifts each month).

    The reality is that residents are getting less clinical experience; the solution may be to extend residency training, but no one wants to say that because of the costs both to the individual and to the system. I have no doubt that duty hours are here to stay, but we have to address the law of unintended consequences, which plagues many aspects of healthcare reform.

  2. I would agree with the above - I think the pendulum has swung too far with regards to work hours and will need to correct itself to find a better balance between the additional education that being on duty gives and reducing cognitive errors due to sleep deprivation.

    I would also point to the data that demonstrates a lack of benefit for the work hours and decreasing clinical exposure. As a person in training, I would say the better answer is more attending supervision rather than stricter work hours. One would hope that would increase both education as well as patient safety.

  3. From Facebook:

    I agree with you, Paul; it is critical here to let the science drive the conclusions. Specifically, let us be scientific enough to admit it if the experiment (for that is what it is) is deemed not to have worked, and change it for the better, rather than just sticking with it because we originally thought it would work. Else we fall for the same cognitive misconceptions that the residents do.

  4. From Facebook:

    As "dismayed" as one may be about residents' insight into their own fatigue, there is not a single piece of evidence that the work hour restrictions have improved patient safety. There is plenty of evidence that increased handoffs have a negative impact on patient safety. Residents are not so short-sighted as to want to trade "a better social life during residency" for better training, which is why they don't like the rules.
    Well-meaning people made the rules which have not had their intended effect, at great financial cost to the system (those "extenders" don't come cheap) and at great educational cost to the trainees.
    I'm not advocating a return to my days of 120-hour weeks in internship, but I can remember spending many of those hours drawing blood, transporting patients, and doing other "scut" that did not benefit education and did not require an MD to perform.
    There must be a happy medium between using house staff as unpaid labor and restricting their educational opportunities.

  5. Is it so strange that residents want a better social life, code for simply a more manageable joyful existence. Of course not. The question is, how does one achieve that? Business works best when all the incentives in an organization are aligned. The residency training has many different incentives to many different interests, and rarely are any of them aligned. Solution, teach medical students basic business skills. Teach them process decision making based on data, root cause analysis, proper leadership and strategy planning and maybe we will see some change. But whatever you do, do not drag them back to my training where I was did a 36 hour shift every third 14 hour day.

  6. There is a big difference between the motivations of interns and residents vs. nurses, although they might share the "superperson" mystique. The nurses do it for a better life and better pay, despite consequences for patient care. Doctors in training do it for training and patient care (as well as for self-inflation, I guess), and actually take on more responsibility and work for the same pay.

  7. From Twitter: True that we tend to resist change... Duty hours are net + but we need more evidence. My take:

  8. Hilary Corrigan CIR-SEIUMarch 08, 2013 9:28 AM

    It’s worth taking a look back at the 2009 Institute of Medicine report that recommended the ACGME make significant changes in the way residents are trained in safety and quality – including a reduction in their work hours. A subsequent white paper Implementing the Institute of Recommendations on Work Hours, Supervision and Safety – also important reading – brought stakeholders together for a 2 day roundtable at Harvard Medical School to discuss how the IOM’s recommendations could be actualized. The ACGME is making good progress on the safety and quality curriculum front, but still falls short of acting on the mountain of evidence that links acute and chronic sleep deprivation with degradation in human performance. Kudos that interns are now limited to 16 hour shifts, but does it really make sense that on day one of the PGY 2 year, residents must go back to working 28 hour on-call shifts as often as every third night?
